How many lines further on contain "Crystal"?

+++
Crystal structures (computed, machine-learned potential, ±0.03 eV/atom)

W3O
Space group P1 (No. 1), 8 atoms in the conventional cell
Cell: a = 4.641 Å, b = 4.956 Å, c = 5.446 Å, α = 84.10 °, β = 81.96 °, γ = 62.10 °
W ×1 at 0.5142 0.9309 0.2046; neighbours 1 O at 2.01 Å, 5 W at 2.55–2.90 Å
W ×1 at 0.8575 0.2452 0.4745; neighbours 2 O at 2.09–2.12 Å, 5 W at 2.66–2.88 Å
W ×1 at 0.7668 0.3713 0.9505; neighbours 2 O at 2.06–2.14 Å, 6 W at 2.66–2.88 Å
W ×1 at 0.5149 0.9178 0.6734; neighbours 1 O at 2.01 Å, 6 W at 2.55–2.90 Å
W ×1 at 0.1849 0.6222 0.4006; neighbours 2 O at 2.17–2.23 Å, 6 W at 2.69–2.88 Å
W ×1 at 0.0980 0.7313 0.9144; neighbours 2 O at 2.09–2.20 Å, 8 W at 2.65–2.88 Å
O ×1 at 0.4400 0.3435 0.7255; neighbours 5 W at 2.01–2.23 Å
O ×1 at 0.1237 0.3378 0.1564; neighbours 5 W at 2.01–2.20 Å
Volume 54.7 Å³ per formula unit, formation energy -0.068 eV/atom

LiMg3P3O11
Space group Pnma (No. 62), 72 atoms in the conventional cell
Cell: a = 9.016 Å, b = 10.549 Å, c = 8.247 Å
Li ×4 at 0.8109 0.7500 0.0226; neighbours 4 O at 1.86–2.36 Å
Mg ×8 at 0.5447 0.0904 0.8593; neighbours 6 O at 1.98–2.20 Å
Mg ×4 at 0.0000 0.0000 0.0000; neighbours 6 O at 1.95–2.15 Å
P ×8 at 0.7125 0.1088 0.2135; neighbours 4 O at 1.50–1.61 Å
P ×4 at 0.6494 0.7500 0.2893; neighbours 4 O at 1.52–1.55 Å
O ×8 at 0.8519 0.0290 0.2003; neighbours 1 P at 1.52 Å, 2 Mg at 2.04–2.15 Å
O ×4 at 0.8910 0.2500 0.6066; neighbours 1 P at 1.55 Å, 1 Li at 1.95 Å, 2 Mg at 2.20 Å
O ×8 at 0.9239 0.1318 0.8562; neighbours 1 P at 1.52 Å, 2 Mg at 1.95–2.13 Å
O ×8 at 0.6509 0.1156 0.3827; neighbours 1 P at 1.50 Å, 1 Li at 1.86 Å, 1 Mg at 2.07 Å
O ×4 at 0.8184 0.7500 0.3085; neighbours 1 P at 1.53 Å, 2 Mg at 2.13 Å, 1 Li at 2.36 Å
O ×8 at 0.5993 0.0630 0.0892; neighbours 1 P at 1.53 Å, 2 Mg at 1.98–2.12 Å
O ×4 at 0.7605 0.2500 0.1616; neighbours 2 P at 1.61 Å
Volume 196.1 Å³ per formula unit, formation energy -2.916 eV/atom

Li3CuS3
Space group P4_2/mnm (No. 136), 28 atoms in the conventional cell
Cell: a = 10.514 Å, c = 4.534 Å
Li ×8 at 0.8954 0.6117 0.5000; neighbours 4 S at 2.35–2.91 Å
Li ×4 at 0.6652 0.6652 0.0000; neighbours 4 S at 2.38–2.52 Å
Cu ×4 at 0.3838 0.6162 0.5000; neighbours 4 S at 2.20–2.23 Å
S ×4 at 0.5919 0.5919 0.5000; neighbours 2 Cu at 2.20 Å, 2 Li at 2.52 Å
S ×8 at 0.1717 0.6081 0.5000; neighbours 1 Cu at 2.23 Å, 5 Li at 2.35–2.91 Å
Volume 125.3 Å³ per formula unit, formation energy -0.954 eV/atom

Li2Cr3O6
Space group Fddd (No. 70), 88 atoms in the conventional cell, origin choice 2
Cell: a = 5.521 Å, b = 8.788 Å, c = 16.370 Å
Li ×16 at 0.1250 0.1250 0.4554; neighbours 6 O at 1.92–2.42 Å
Cr ×8 at 0.1250 0.1250 0.6250; neighbours 6 O at 1.91–1.94 Å
Cr ×16 at 0.3750 0.8750 0.5399; neighbours 6 O at 1.98 Å
O ×16 at 0.6250 0.8463 0.6250; neighbours 2 Li at 1.92 Å, 3 Cr at 1.94–1.98 Å
O ×32 at 0.1130 0.8999 0.2916; neighbours 3 Cr at 1.91–1.98 Å, 2 Li at 1.94–2.42 Å
Volume 99.3 Å³ per formula unit, formation energy -2.231 eV/atom


Crystal structure (±0.03 eV per atom)

### Bi5O7F
Space group P2_1/c (No. 14), 52 atoms in the conventional cell
Cell: a = 6.720 Å, b = 12.309 Å, c = 13.304 Å, β = 118.92 °
Bi ×4 at 0.9979 0.2504 0.5827
Bi ×4 at 0.6558 0.2644 0.2355
Bi ×4 at 0.3226 0.2317 0.9233
Bi ×4 at 0.3201 0.5215 0.0741
Bi ×4 at 0.6423 0.4774 0.3931
O ×4 at 0.9989 0.1028 0.5111
O ×4 at 0.4633 0.8951 0.9954
O ×4 at 0.8961 0.3400 0.4345
O ×4 at 0.3919 0.6690 0.0039
O ×4 at 0.5638 0.8491 0.2177
O ×4 at 0.6188 0.0973 0.2739
O ×4 at 0.6735 0.7394 0.4132
+++

2